Here I’ll address how intuitive experiences can make the most complex testing much easier. Does this seem too obvious? It should. Why, then, is it that so many website optimisation companies only tout making simple testing easier with phrases like “simple A/B testing” or “A/B testing you will use”? They offer more complex multivariate testing, but do their best to steer users away (“MVT takes a lot of traffic.” “Most of the time, multiple A/B tests will accomplish the same thing.”). What a bunch of hooey! Sure, full-factorial MVT takes a lot of traffic, but that’s why fractional factorial methods exist – they allow multivariate testing with far less traffic. And, multivariate testing allows you to discover not only winning presentations and experiences, it also lets you know which of the elements tested had the most impact on both positive and negative influence on the testing goals. Insight like that is nearly impossible to gain with any confidence from a series of A/B tests.

So if multivariate testing if is so beneficial, why do many vendors avoid promoting it? They do this because testing done well is not easy, and complex testing done well is just plain hard. It requires a solution that has sound math behind it, as well as the discipline and knowledge from the users to understand how to interpret and present the results. The goal of any optimization solution should be to build learnings into the system either to remove barriers or to provide guardrails that keep online testing professionals on track based on the ability to automate processes or inform users. Done well, this will expose greater value to clients. Done poorly, it will confuse the heck out of them.

Automating Processes

One of the benefits of having a team of optimisation experts within Webtrends Optimize is that our solution “learns” from interactions with clients. In other words, our team of experts feeds our pipeline of projects and calls us out when we start going down the wrong path. This in-house expertise also helps us develop intuitive workflows that reduce the number of steps it takes to accomplish common tasks, and makes life easier for both themselves and for our clients to achieve their goals. One way of automating experiences is through recognising and enabling familiar user patterns.

As an example, think about how visual editors work today. One of the first things you do when you set up a test is to tell the system what kind of test you will be running: baseline (A/A), A/B/n, split, or multivariate (full or fractional). So, users have to understand what each of these test types is and when they should be selected. However, you can define all of this by the test setup. For example, if a user selects:

-- simulation data --
<<<
Relaxed crystal structures (computed, machine-learned potential, ±0.05 eV/atom)

PtSn2
Space group Fm-3m (No. 225), 12 atoms in the conventional cell
Cell: a = 6.407 Å
Sn ×8 at 0.2500 0.7500 0.7500; neighbours 4 Pt at 2.77 Å, 6 Sn at 3.20 Å
Pt ×4 at 0.0000 0.0000 0.0000; neighbours 8 Sn at 2.77 Å
Volume 65.8 Å³ per formula unit, formation energy -0.451 eV/atom
Same arrangement of atoms: Na2C, Rh2P, Li2C, Ca2Si

CdZrH10C6O17
Space group P2_1/c (No. 14), 140 atoms in the conventional cell
Cell: a = 8.759 Å, b = 16.376 Å, c = 9.975 Å, β = 105.31 °
Zr ×4 at 0.3031 0.4049 0.1090; neighbours 8 O at 2.17–2.22 Å
Cd ×4 at 0.9406 0.3803 0.5231; neighbours 8 O at 2.29–2.59 Å
H ×4 at 0.6162 0.4419 0.9848; neighbours 1 O at 0.98 Å
H ×4 at 0.6107 0.4337 0.8239; neighbours 1 O at 1.00 Å
H ×4 at 0.9229 0.1982 0.5027; neighbours 1 O at 0.98 Å
H ×4 at 0.8470 0.2192 0.6212; neighbours 1 O at 0.97 Å
H ×4 at 0.2600 0.2471 0.0062; neighbours 1 O at 0.98 Å
H ×4 at 0.4254 0.2749 0.9831; neighbours 1 O at 1.00 Å
H ×4 at 0.5256 0.2932 0.7978; neighbours 1 O at 0.97 Å
H ×4 at 0.6526 0.2638 0.9274; neighbours 1 O at 0.97 Å
H ×4 at 0.4300 0.6031 0.3901; neighbours 1 O at 0.98 Å
H ×4 at 0.5892 0.6017 0.3443; neighbours 1 O at 0.97 Å
C ×4 at 0.8938 0.5608 0.6943; neighbours 2 O at 1.24–1.26 Å, 1 C at 1.54 Å
C ×4 at 0.8610 0.6531 0.6805; neighbours 2 O at 1.24–1.26 Å, 1 C at 1.54 Å
C ×4 at 0.1991 0.4045 0.7954; neighbours 2 O at 1.23–1.27 Å, 1 C at 1.54 Å
C ×4 at 0.0512 0.3763 0.8384; neighbours 2 O at 1.23–1.28 Å, 1 C at 1.54 Å
C ×4 at 0.3423 0.8867 0.2599; neighbours 2 O at 1.23–1.28 Å, 1 C at 1.53 Å
C ×4 at 0.5890 0.4092 0.3616; neighbours 2 O at 1.24–1.26 Å, 1 C at 1.53 Å
O ×4 at 0.9535 0.5264 0.6099; neighbours 1 C at 1.24 Å, 2 Cd at 2.37–2.54 Å
O ×4 at 0.1473 0.4722 0.2066; neighbours 1 C at 1.26 Å, 1 Zr at 2.17 Å
O ×4 at 0.2052 0.3177 0.2321; neighbours 1 C at 1.26 Å, 1 Zr at 2.20 Å
O ×4 at 0.1029 0.3083 0.4138; neighbours 1 C at 1.24 Å, 1 Cd at 2.33 Å
O ×4 at 0.6866 0.9268 0.6039; neighbours 1 C at 1.27 Å, 1 Zr at 2.18 Å
O ×4 at 0.8004 0.9027 0.8282; neighbours 1 C at 1.23 Å, 1 Cd at 2.39 Å
O ×4 at 0.0700 0.3762 0.9700; neighbours 1 C at 1.28 Å, 1 Zr at 2.19 Å
O ×4 at 0.0678 0.8546 0.7500; neighbours 1 C at 1.23 Å, 1 Cd at 2.32 Å
O ×4 at 0.4424 0.8946 0.3786; neighbours 1 C at 1.28 Å, 1 Zr at 2.21 Å
O ×4 at 0.7951 0.3632 0.2628; neighbours 1 C at 1.23 Å, 1 Cd at 2.59 Å
O ×4 at 0.6773 0.4118 0.4815; neighbours 1 C at 1.24 Å, 1 Cd at 2.29 Å
O ×4 at 0.5576 0.5760 0.6732; neighbours 1 C at 1.26 Å, 1 Zr at 2.22 Å
O ×4 at 0.6554 0.4657 0.9104; neighbours 2 H at 0.98–1.00 Å, 1 Zr at 2.17 Å
O ×4 at 0.8564 0.2387 0.5319; neighbours 2 H at 0.97 Å, 1 Cd at 2.44 Å
O ×4 at 0.3524 0.2817 0.0439; neighbours 2 H at 0.98–1.00 Å, 1 Zr at 2.20 Å
O ×4 at 0.5413 0.2576 0.8781; neighbours 2 H at 0.97 Å
O ×4 at 0.4777 0.6158 0.3145; neighbours 2 H at 0.97 Å
Volume 345.0 Å³ per formula unit, formation energy -1.423 eV/atom

Mg14YTiO16
Space group Pmmm (No. 47), 32 atoms in the conventional cell
Cell: a = 4.290 Å, b = 8.537 Å, c = 8.597 Å
Y ×1 at 0.0000 0.0000 0.0000; neighbours 6 O at 2.15–2.23 Å
Mg ×1 at 0.0000 0.5000 0.0000; neighbours 6 O at 2.04–2.15 Å
Mg ×1 at 0.0000 0.5000 0.5000; neighbours 6 O at 2.01–2.16 Å
Mg ×2 at 0.5000 0.0000 0.2637; neighbours 6 O at 2.03–2.27 Å
Mg ×2 at 0.5000 0.5000 0.2529; neighbours 6 O at 2.12–2.17 Å
Mg ×2 at 0.5000 0.2625 0.0000; neighbours 6 O at 2.03–2.24 Å
Mg ×2 at 0.5000 0.2519 0.5000; neighbours 6 O at 2.12–2.16 Å
>>>

  • One or more factors, each with only a single variation of content, then run an A/B/n test.
  • One or more factors, where one or more of the factors has multiple variations, then run a multivariate test.
  • Anything, then run a baseline analysis alongside the test to detect effects of testing on the system.

While you would obviously want users to be able to manually determine test types, in most cases, the recommendations would be valid and this approach gets users more quickly into the design of experiments.

Informing Users

Optimisation professionals must get answers to a large number of questions that surround a test, but are not directly part of the hypotheses or post-test analyses. This information comes about as a result of heavy use of simple web analytics combined with advanced data-mining. Again, a superior website optimisation company can proactively inform users since it knows from experience what those questions are. For example, the data surrounding the setup of a test can do the following:

  • Instantly calculate test duration based on historical traffic to test pages so users know when they can expect to see results.
  • Monitor tests/targets after they run to see when predicted results decay and suggest it is time for a change.
  • Discover interesting segments of visitors that the test did not identify but surfaced through the results.

(numbers from a calculation from elsewhere)
<<<
Crystal structure (calculated, machine-learned potential, ±0.7 kcal/mol per atom)

### Na10YNb7Si12O48
Space group P1 (No. 1), 234 atoms in the conventional cell
Cell: a = 8.960 Å, b = 15.481 Å, c = 21.958 Å, α = 89.98 °, β = 89.96 °, γ = 89.96 °
Na: neighbours 6 to 8 O at 2.32–3.02 Å
Y: neighbours 6 O at 2.15–2.29 Å
Nb: neighbours 6 O at 1.87–2.07 Å
Si: neighbours 4 O at 1.59–1.67 Å
O: neighbours 1 Si at 1.59–1.67 Å, 0 to 1 Nb at 1.87–2.07 Å, 0 to 3 Na at 2.32–3.02 Å, 0 to 1 Y at 2.15–2.29 Å
Volume 1015.2 Å³ per formula unit, formation energy −5240 kcal/mol
>>>

Protecting Users

Successful optimisation programs gain momentum and grow over time. Eventually, every department in an organisation wants to use testing to improve key metrics. This proliferation of practitioners means more chefs in the kitchen who risk running into each other without careful assignment of stations and swim lanes. Optimisation solutions should have the ability to manage all the elements of a test and proactively alert users when they may be making changes that could potentially affect other tests or targets. Possible points of conflict to consider are:

  • Locations for a test when multiple tests need to execute on the same page.
  • Content in use that could conflict with changes imposed by another test or target.
  • Segmentation rules that could affect traffic allocation.
  • Custom Javascript or CSS that you can use to control layout or dynamic actions.

Pasted in at this point: calculated results
<<<
Crystal structures (computed, ±6 kJ/mol per atom)

### Ca12Be17O29
Space group F-43m (No. 216), 232 atoms in the conventional cell
Cell: a = 13.941 Å
Ca ×24 at 0.2500 0.5435 0.2500
Ca ×24 at 0.5000 0.7461 0.5000
Be ×16 at 0.9059 0.4059 0.5941
Be ×16 at 0.4083 0.4083 0.4083
Be ×16 at 0.9249 0.4249 0.4249
Be ×4 at 0.2500 0.7500 0.2500
Be ×16 at 0.3877 0.6123 0.3877
O ×48 at 0.9993 0.3641 0.8641
O ×16 at 0.1809 0.6809 0.1809
O ×4 at 0.0000 0.5000 0.5000
O ×48 at 0.9992 0.6365 0.3635
Volume 677.4 Å³ per formula unit, formation energy -17847 kJ/mol

### CrU2N3
Space group Immm (No. 71), 12 atoms in the conventional cell
Cell: a = 3.270 Å, b = 3.740 Å, c = 12.333 Å
U ×4 at 0.0000 0.0000 0.6456
Cr ×2 at 0.0000 0.0000 0.0000
N ×4 at 0.0000 0.0000 0.8318
N ×2 at 0.0000 0.5000 0.0000
Volume 75.4 Å³ per formula unit, formation energy -760 kJ/mol

### NiSeO10
Space group P1 (No. 1), 48 atoms in the conventional cell
Cell: a = 6.146 Å, b = 6.243 Å, c = 18.010 Å, α = 89.04 °, β = 89.88 °, γ = 89.54 °
Ni ×1 at 0.2384 0.1094 0.2317
Ni ×1 at 0.8423 0.9666 0.6971
Ni ×1 at 0.7330 0.4883 0.5154
Ni ×1 at 0.3674 0.6091 0.0480
Se ×1 at 0.7161 0.2976 0.2678
Se ×1 at 0.3397 0.4771 0.8819
Se ×1 at 0.2130 0.3118 0.4717
Se ×1 at 0.8850 0.8242 0.0222
O ×1 at 0.2204 0.8137 0.2929
O ×1 at 0.5534 0.9324 0.7437
O ×1 at 0.8625 0.6434 0.5928
O ×1 at 0.2581 0.3741 0.1047
O ×1 at 0.3748 0.9523 0.1548
O ×1 at 0.7522 0.2267 0.6425
O ×1 at 0.6925 0.8093 0.4619
O ×1 at 0.9146 0.0999 0.8405
O ×1 at 0.1158 0.2737 0.3076
O ×1 at 0.9577 0.7151 0.7455
O ×1 at 0.4650 0.5292 0.5583
O ×1 at 0.6392 0.5489 0.0881
O ×1 at 0.9713 0.0539 0.1913
O ×1 at 0.1619 0.0127 0.6507
O ×1 at 0.6148 0.3387 0.4366
O ×1 at 0.4776 0.8273 0.9857
O ×1 at 0.6108 0.8336 0.4015
O ×1 at 0.9403 0.1555 0.7747
O ×1 at 0.8043 0.2171 0.5729
O ×1 at 0.2573 0.8009 0.1302
O ×1 at 0.3014 0.3819 0.1741
O ×1 at 0.7379 0.7996 0.6139
O ×1 at 0.0585 0.7668 0.3274
O ×1 at 0.5476 0.8880 0.8104
O ×1 at 0.9092 0.1868 0.3293
O ×1 at 0.9165 0.6872 0.8131
O ×1 at 0.3487 0.3339 0.5584
O ×1 at 0.7469 0.7425 0.1046
O ×1 at 0.8549 0.2498 0.1827
O ×1 at 0.2540 0.8684 0.6188
O ×1 at 0.4102 0.4341 0.4151
O ×1 at 0.6856 0.7580 0.9567
O ×1 at 0.6690 0.5467 0.2717
O ×1 at 0.4177 0.3806 0.9621
O ×1 at 0.0164 0.4865 0.4646
O ×1 at 0.0728 0.6496 0.0006
O ×1 at 0.5216 0.1262 0.2805
O ×1 at 0.4380 0.3371 0.8159
O ×1 at 0.1681 0.0638 0.4633
O ×1 at 0.9455 0.0698 0.0240
Volume 172.8 Å³ per formula unit, formation energy -166 kJ/mol

### LiHoSn2
Space group Fm-3m (No. 225), 16 atoms in the conventional cell
Cell: a = 7.241 Å
Li ×4 at 0.5000 0.0000 0.0000
Ho ×4 at 0.0000 0.0000 0.0000
Sn ×8 at 0.7500 0.2500 0.2500
Volume 94.9 Å³ per formula unit, formation energy -183 kJ/mol

### CrNb4Se8
Space group P6_3/mmc (No. 194), 26 atoms in the conventional cell
Cell: a = 6.909 Å, c = 13.573 Å
Nb ×2 at 0.0000 0.0000 0.5000
Nb ×6 at 0.0000 0.5000 0.0000
Cr ×2 at 0.0000 0.0000 0.7500
Se ×12 at 0.1679 0.3358 0.3765
Se ×4 at 0.6667 0.3333 0.3778
Volume 280.5 Å³ per formula unit, formation energy -1028 kJ/mol

### NaBeSb
Space group F-43m (No. 216), 12 atoms in the conventional cell
Cell: a = 6.156 Å
Na ×4 at 0.7500 0.2500 0.7500
Be ×4 at 0.5000 0.5000 0.5000
Sb ×4 at 0.2500 0.7500 0.2500
Volume 58.3 Å³ per formula unit, formation energy -46 kJ/mol
>>>
-- end --

What Does It All Mean?

The idea of an “intuitive experience” within an optimisation solution moves beyond simplifying the ability to build and run simple tests to automating processes, informing users about visitor dynamics, and keeping testers from stumbling all over themselves as their program grows. Marketers and marketing departments are growing more sophisticated in their understanding of the value of testing and they naturally want to do more. In addition, as they understand the mechanics of testing, they want to do more on their own. It is the challenge of optimisation solutions to allow marketers to do more, do it more easily, and ensure they realise the full value an effective optimisation program.

The challenge for marketers is to understand their own level of maturity when it comes to optimisation. They need to assess the in-house expertise they have to test, evaluate results, and act on the insights. They also need to assess their ability to staff the program to meet future needs when more campaigns and more departments want to take advantage of the benefits demonstrated. Choose vendors who can help you grow your program through training and expertise, not merely through a tool.

To find out more about how we can help you achieve your CRO goals please get in touch!